Since I was forced to put off my Vegas plans this summer, due to my inability to swim secondary to my crippledness, My girlfriend, Lova and I decided to go to Las Vegas for my birthday last weekend.

We flew out of the Fort Collins - Loveland Airport aboard the plane above.

Our plan was delayed for almost 6 hours due to president Bush's little stop over in Vegas the day before. Apparently he shut all of the air space down over all of Las Vegas, creating a big back log of air traffic. I am holding Brian personally responsible for delay his boss caused and the consequential missing of my birthday dinner reservations, Brian - you bastard! Because of this delay we got to sit in the spacious terminal at the FNL airport, seen above.

We tried to make the best out of the wait, the presence of good company helped to pass the time. That and the constant mocking of others

The first of many required self portraits, patiently awaiting take off, notice its dark-long delay, damn you brian.

The prodigal city layith upon the horizon.
The Mandalay Bay

Here is the hotel where we stayed, it is located right next to the Luxor and Excabilar. It had 9 or 10 restaurants to choose from, a lavish outside pool area which was closed, huge casino, shark aquarium. Our hotel room was very nice, we were able to fanagle a strip view room with a plush bathroom complete with lcd T.V in the bathroom and big screen in the bedroom.

This was one of the restaurant was at the Mandalay, as you can see it was one of WolfGang Puck's. It was Italian food and it was fabulous. We split two different dishes; one was prime tenderloin and arugula salad, and the other, a hand made ravoili with artichoke hearts and goat cheese, and to round out the meal a Nappa Vally merlot from 2002.

This was the view from our room on the 16th floor at night looking up the strip

The piece is interrupted here by a data listing:
=====
Relaxed crystal structures (computed, ±1.2 kcal/mol per atom)

Li3MnO2F2
Space group Cc (No. 9), 64 atoms in the conventional cell
Cell: a = 8.562 Å, b = 8.000 Å, c = 9.152 Å, β = 117.74 °
Li ×4 at 0.5789 0.1249 0.1314; neighbours 4 O at 2.01–2.28 Å, 2 F at 2.03–2.09 Å
Li ×4 at 0.9326 0.1274 0.3709; neighbours 3 F at 2.00–2.18 Å, 3 O at 2.00–2.23 Å
Li ×4 at 0.3097 0.8620 0.1249; neighbours 3 F at 1.98–2.11 Å, 3 O at 2.03–2.23 Å
Li ×4 at 0.6831 0.8781 0.3802; neighbours 2 O at 1.99–2.04 Å, 4 F at 2.01–2.10 Å
Li ×4 at 0.5524 0.6254 0.1248; neighbours 3 F at 1.98–2.08 Å, 3 O at 2.01–2.21 Å
Li ×4 at 0.4391 0.1181 0.3603; neighbours 4 F at 1.93–2.21 Å, 2 O at 2.04 Å
Mn ×4 at 0.8169 0.8808 0.1161; neighbours 4 O at 1.83–2.08 Å, 2 F at 2.07–2.28 Å, 1 Mn at 2.78 Å
Mn ×4 at 0.6927 0.3667 0.3762; neighbours 3 O at 1.86–1.89 Å, 3 F at 1.99–2.29 Å, 1 Mn at 2.78 Å
O ×4 at 0.5734 0.3757 0.1465; neighbours 2 Mn at 1.86–2.08 Å, 4 Li at 2.01–2.23 Å
O ×4 at 0.8137 0.1087 0.1251; neighbours 1 Mn at 1.83 Å, 5 Li at 1.99–2.05 Å
O ×4 at 0.3027 0.1401 0.1097; neighbours 2 Mn at 1.89–1.93 Å, 4 Li at 2.04–2.28 Å
O ×4 at 0.6871 0.1334 0.3798; neighbours 2 Mn at 1.87–1.92 Å, 4 Li at 2.02–2.14 Å
F ×4 at 0.9453 0.3766 0.3731; neighbours 5 Li at 1.93–2.09 Å, 1 Mn at 2.18 Å
F ×4 at 0.6920 0.6156 0.3817; neighbours 5 Li at 1.98–2.21 Å, 1 Mn at 1.99 Å
F ×4 at 0.5575 0.8724 0.1286; neighbours 5 Li at 1.98–2.18 Å, 1 Mn at 2.28 Å
F ×4 at 0.4228 0.3710 0.3708; neighbours 4 Li at 2.03–2.10 Å, 2 Mn at 2.07–2.29 Å
Volume 69.4 Å³ per formula unit, formation energy −478 kcal/mol

ErP2O10
Space group Pna2_1 (No. 33), 52 atoms in the conventional cell
Cell: a = 9.913 Å, b = 6.566 Å, c = 12.853 Å
Er ×4 at 0.9953 0.0597 0.7705; neighbours 7 O at 2.20–2.69 Å
P ×4 at 0.2317 0.7229 0.9085; neighbours 4 O at 1.48–1.63 Å, 1 P at 2.35 Å
P ×4 at 0.2459 0.7034 0.0906; neighbours 4 O at 1.48–1.62 Å, 1 P at 2.35 Å
O ×4 at 0.3105 0.8447 0.0005; neighbours 2 P at 1.62 Å
O ×4 at 0.1695 0.5782 0.9993; neighbours 2 P at 1.62 Å
O ×4 at 0.8257 0.8861 0.8391; neighbours 1 P at 1.48 Å, 1 Er at 2.21 Å
O ×4 at 0.6494 0.6820 0.1564; neighbours 1 P at 1.48 Å, 1 Er at 2.20 Å
O ×4 at 0.0621 0.3678 0.8207; neighbours 1 O at 1.34 Å, 1 Er at 2.22 Å
O ×4 at 0.4370 0.1340 0.1216; neighbours 1 O at 1.21 Å
O ×4 at 0.9645 0.3060 0.8858; neighbours 1 O at 1.34 Å, 1 Er at 2.21 Å
O ×4 at 0.5346 0.2246 0.1530; neighbours 1 O at 1.21 Å, 1 Er at 2.69 Å
O ×4 at 0.1291 0.8551 0.8590; neighbours 1 P at 1.48 Å, 1 Er at 2.20 Å
O ×4 at 0.3482 0.5782 0.1450; neighbours 1 P at 1.48 Å, 1 Er at 2.24 Å
Volume 209.1 Å³ per formula unit, formation energy −600 kcal/mol

Li2AuSb
Space group F-43m (No. 216), 16 atoms in the conventional cell
Cell: a = 6.481 Å
Li ×4 at 0.0000 0.0000 0.0000; neighbours 4 Li at 2.81 Å, 4 Sb at 2.81 Å, 6 Au at 3.24 Å
Li ×4 at 0.2500 0.2500 0.2500; neighbours 4 Au at 2.81 Å, 4 Li at 2.81 Å, 6 Sb at 3.24 Å
Sb ×4 at 0.7500 0.2500 0.2500; neighbours 4 Au at 2.81 Å, 10 Li at 2.81–3.24 Å
Au ×4 at 0.0000 0.5000 0.0000; neighbours 4 Sb at 2.81 Å, 10 Li at 2.81–3.24 Å
Volume 68.0 Å³ per formula unit, formation energy −50 kcal/mol
=====
-- end --

I love gambling

Unbenounced to us there was an UFC fight at the Mandalay on Saturday Night. This brought some interesting folk to our hotel leading up to the fight.
Other Hotels

Here is the egyptian sphynx from the Luxor. This was the entrance to the Luxor from the mono-rail that went between the Luxor-Excaliber-Mandalay Bay.

Here is the monorail pulling in to take us to the Luxor from the Mandalay

Self portrait in front of Excalibar, I got caught by another tourist taking this pic, mildly embarrissing

View of Las Vegas from one of many pedestrian bridges over the Strip, it is my understanding that pedestrian and car altercations are fairly common here in Sin City

As you can see here is the MGM grand, if you are an animal lover, steer clear. They have real lions in the hotel that seem to be on as many downers as elvis was before the end. People were crowded around the glass like they had never seen captive lions before, as if zoo's didn't exist.

This is the Trump Tower, all condos. This was taken from the taxi stand at the Wynn. Trump tried to build a casino and the govt said!

Here is the Luxor, taken from inside the monorail.
The Wynn...So nice!

Inside courtyard at the Wynn

High scale shopping for the high rollers

This is the best looking suit i have ever seen, from Alexander McQueen

Here is the show that Lova and I had the opportunity to see on Saturday night. It is playing at the Wynn and it was hilarious.

Another self portrait

Here is a picture of Lova and I both looking fantastic. We had a great time and I can't think of anything I would have rather done for my birthday, thanks baby.